____________
Bonds broken and formed, computed (gas phase, 298.15 K, bond dissociation enthalpies in kJ/mol, ±2 kJ/mol):

O=CCNC(=O)C[N+](=O)[O-] + O → O=CCNC(=O)O + C[N+](=O)[O-]
Broken: C-C in O=CCNC(=O)C[N+](=O)[O-] 352, O-H in O 496
Formed: C-O in O=CCNC(=O)O 459, C-H in C[N+](=O)[O-] 423
ΔH = 848 - 882 = -34 kJ/mol
____________

Count the lines before this that hold "and".

1

New eShepherd™ software schedules shifting mobs' and safeguards livestock
Monday, 06 May, 2024

Remote herd management has taken a leap forward with eShepherd’s new Scheduled Move feature helping farmers be hands off, freeing up their time spent shifting feed breaks and moving mobs. eShepherd is Gallagher’s pioneering virtual fencing solution that uses neckbands to train cattle to remain within a virtual fencing barrier. It allows farmers to move and contain livestock anywhere on their farm, directly from their laptop or phone.
Director of eShepherd Sales and Commercialisation, Sharl Liebergreen, says eShepherd’s newest features allow farmers to be hands off when it comes to shifting their herds giving them greater flexibility and freeing up their valuable time. “The eShepherd team has been working hard on two new features. Scheduled Move and Panic Detection. Both these features further enhance farmers’ ability to remotely manage their herds with precision and care,” says Sharl.
Scheduled Move allows farmers to streamline the process of rotational grazing, automating the process of shifting their herds from one virtual break to another. During our ongoing customer research, the ability to pre-schedule virtual fencing and cattle moves was the most requested feature from farmers, says Sharl. That insight was evident across all global regions and has been a driving force in our prioritising our product roadmap, he says. “Farmers can now simply input a series of virtual paddocks into the system and schedule when they want the herd to move. The eShepherd system takes care of the rest, ensuring that mobs are moved seamlessly and efficiently.” says Sharl.
The feature will also help to intensify grazing to improve pasture use, says Sharl. Some farmers have told us that they can raise their pasture use from around 50% to 90% with the use of rotational grazing on hill country or large range lands through virtual fencing. eShepherd is all about getting more out of the pasture that farmers already have, he says. With Scheduled Move a farmer can set up a series of virtual fencing moves, slowly releasing more pasture to cattle over time without the need for them to go back online and constantly move each virtual break, says Sharl.
He says the feature will be particularly useful for cattle operations in New Zealand and large ranches and stations across America and Australia. “For example, ranching in America uses big paddocks. This feature will allow ranchers to break up those paddocks and rotate animals through them in a way that they've never been able to do before,” says Sharl. While Scheduled Move saves farmers time and offers a proactive approach to herd management, the Panic Detection feature addresses the need for reactive measures and ensures animal welfare in potentially dangerous bolting situations, says Sharl.
eShepherd’s Panic Detection has been developed in collaboration with animal welfare groups and is particularly relevant for farmers in regions with predatory threats such as coyotes, wolves, or bears, which are prevalent in Gallagher’s American and Canadian markets.
When a herd member exhibits signs of distress or panic, such as bolting towards the virtual fence line, the system detects this behavior and temporarily disables the virtual barrier. This allows the animal to flee from the perceived threat without receiving any audio tones or stimuli to encourage it to return within the virtual fence.
“Once eShepherd detects the threat has gone and the animal is settled it will gently return the animal back to the main herd using a series of audio tones and if needed stimuli. With appropriate training, animals respond well to the audio tones within days of wearing the neckbands and the stimuli are not often needed,” says Sharl. Provided the animal is staying still or heading back to the virtual paddock then no stimulus is applied, says Sharl. “They are heading in the right direction.”
He says these two new innovative software features underscore eShepherd's commitment to animal welfare and supporting farmers to create precision herd management, the most effective use of their pasture and efficient use of their time. “By harnessing the power of technology, eShepherd is helping farmers free up time, optimise their grazing, mitigate risks, and ensure the well-being of their livestock with greater ease and precision,” says Sharl.
To learn more and sign up for eShepherd virtual fencing - click here.